How to cope with a low mood in times of COVID19

Unrelated to the article above, numbers from a calculation:
/*
Crystal structures (computed, ±0.03 eV/atom)

### MgNb3SiO10
Space group P1 (No. 1), 15 atoms in the conventional cell
Cell: a = 4.922 Å, b = 5.443 Å, c = 6.563 Å, α = 77.39 °, β = 69.31 °, γ = 88.31 °
Mg ×1 at 0.7702 0.1335 0.9575; neighbours 6 O at 1.93–2.25 Å
Nb ×1 at 0.4052 0.2765 0.6898; neighbours 6 O at 1.83–2.09 Å
Nb ×1 at 0.8981 0.7545 0.7024; neighbours 6 O at 1.84–2.11 Å
Nb ×1 at 0.1277 0.2438 0.2821; neighbours 6 O at 1.79–2.41 Å
Si ×1 at 0.6034 0.7140 0.2966; neighbours 6 O at 1.76–1.88 Å
O ×1 at 0.7363 0.4076 0.3826; neighbours 1 Si at 1.82 Å, 2 Nb at 2.05–2.09 Å
O ×1 at 0.3515 0.5223 0.2264; neighbours 1 Nb at 1.79 Å, 1 Si at 1.88 Å
O ×1 at 0.5480 0.9755 0.7815; neighbours 2 Nb at 1.83–2.05 Å, 1 Mg at 2.16 Å
O ×1 at 0.0871 0.1223 0.6152; neighbours 3 Nb at 2.05–2.11 Å, 1 Mg at 2.25 Å
O ×1 at 0.6841 0.4527 0.7900; neighbours 2 Nb at 1.84–2.06 Å, 1 Mg at 1.96 Å
O ×1 at 0.3016 0.6436 0.5739; neighbours 1 Si at 1.87 Å, 2 Nb at 2.00–2.09 Å
O ×1 at 0.8475 0.7650 0.0179; neighbours 1 Si at 1.76 Å, 1 Mg at 2.01 Å, 1 Nb at 2.01 Å
O ×1 at 0.1024 0.2700 0.9947; neighbours 2 Nb at 1.91–2.02 Å, 1 Mg at 1.93 Å
O ×1 at 0.4461 0.0037 0.2349; neighbours 1 Si at 1.77 Å, 1 Mg at 1.95 Å, 1 Nb at 1.99 Å
O ×1 at 0.8410 0.8526 0.4082; neighbours 1 Si at 1.84 Å, 2 Nb at 2.00–2.41 Å
Volume 160.3 Å³ per formula unit, formation energy -2.756 eV/atom

---

### Mg6NbSiO8
Space group Cm (No. 8), 32 atoms in the conventional cell
Cell: a = 6.080 Å, b = 6.300 Å, c = 8.493 Å, β = 90.23 °
Mg ×2 at 0.4615 0.0000 0.0002; neighbours 6 O at 2.09–2.49 Å
Mg ×2 at 0.4918 0.0000 0.4984; neighbours 6 O at 2.14–2.19 Å
Mg ×4 at 0.7470 0.7522 0.7536; neighbours 6 O at 2.13–2.20 Å
Mg ×4 at 0.7414 0.7504 0.2430; neighbours 6 O at 2.15–2.23 Å
Nb ×2 at 0.9902 0.0000 0.5048; neighbours 6 O at 2.15–2.23 Å
Si ×2 at 0.9987 0.0000 0.9910; neighbours 3 O at 1.69–1.90 Å
O ×2 at 0.9983 0.0000 0.7670; neighbours 1 Si at 1.90 Å, 4 Mg at 2.19 Å, 1 Nb at 2.23 Å
O ×2 at 0.9832 0.0000 0.2514; neighbours 1 Nb at 2.15 Å, 4 Mg at 2.15–2.23 Å
O ×2 at 0.4953 0.0000 0.7517; neighbours 6 Mg at 2.12–2.19 Å
O ×2 at 0.4911 0.0000 0.2467; neighbours 6 Mg at 2.10–2.19 Å
O ×4 at 0.3151 0.2999 0.9968; neighbours 1 Si at 1.69 Å, 4 Mg at 2.09–2.49 Å
O ×4 at 0.7414 0.7484 0.5010; neighbours 4 Mg at 2.15–2.19 Å, 2 Nb at 2.19 Å
Volume 162.7 Å³ per formula unit, formation energy -2.498 eV/atom
*/

Being inside can lead to feeling trapped and feeling trapped can lead to a downward spiralling of negative emotions and negative thoughts. And this can get even worse if, in the process, we have lost our job or we are in economic difficulties. But other things can happen in life that lead to a further feeling of low mood ultimately. Sometimes this can take us to places like wishing that we’re dead because that feels like a way out of this helplessness or hopelessness that we are experiencing. When this happens it’s really important not to beat ourselves up, because ultimately this is a sign that our mind is feeling overwhelmed. It does not know how to cope with the current situation and so it’s going into shut down. Hence, feeling depressed. So what can we do in these moments?

The first really important thing is to be gentle with yourself. It’s useless telling yourself: “Oh come on! Get on with it!” Because in this moment, what you need is a gentle cushion. It’s like having a child who has just fallen on the ground and they’re hurt and they’re crying. Telling them to get on with it and to stop crying will not actually help them deal with the pain that they are feeling.

The second thing that’s really important is to activate ourselves, to do something: engage our mind, engage our body – our body in a very particular way. For example, do exercise, go out for a walk, if possible. Do some kind of activity like a hobby that helps you engage with something, that focuses you on something. Play some Sudoku or crossword puzzle. These are things that help your mind focus. And every time your mind shifts to focusing on negative emotion, just go back to the activity that you’re doing.

The next thing that’s really important is to have some kind of discipline, to schedule pleasant activities at least once a day. The more, the merrier, in this kind of situation. But think of something that’s really simple. It doesn’t have to be a spectacularly pleasant activity. I think of, for example, going for a short walk in nature, if possible, or preparing a cup of hot chocolate and sipping it gently. These simple things. And preferably to plan for tomorrow, rather than to plan for the same day, because this helps us not get caught up with the negative emotions that we’re feeling in that moment that will stop us from actually doing that activity.

Another thing is to speak to people. When we are feeling low there is a higher chance that we end up isolating ourselves and this will make the situation worse. So, chat with other people, video call them. And this can be done on the spur of the moment, but it can be actually a very good idea to plan it in advance. This goes back to scheduling pleasant activities.

And finally, it’s really important that if you are feeling low and this continues for a long period of time, or it gets worse, that is a place where perhaps it’s good to seek professional help. At this stage, very often psychotherapists offer also online sessions. So that might be a place to go to, to help yourself a bit more.

